Keep only the lines further on with "atoms".

+++
# Crystal structures (calculated, ±0.03 eV/atom)

### BiReO4
Space group Cmcm (No. 63), 24 atoms in the conventional cell
Cell: a = 3.827 Å, b = 14.882 Å, c = 5.532 Å
Re ×4 at 0.5000 0.9165 0.2500; neighbours 6 O at 1.86–2.02 Å
Bi ×4 at 0.5000 0.6890 0.2500; neighbours 6 O at 2.24–2.42 Å
O ×8 at 0.5000 0.8123 0.4831; neighbours 1 Re at 2.02 Å, 3 Bi at 2.24–2.42 Å
O ×4 at 0.0000 0.5000 0.5000; neighbours 2 Re at 1.86 Å
O ×4 at 0.0000 0.9104 0.2500; neighbours 2 Re at 1.92 Å
Volume 78.8 Å³ per formula unit, formation energy -1.461 eV/atom

### Li2VO2
Space group P-3m1 (No. 164), 5 atoms in the conventional cell
Cell: a = 3.103 Å, c = 5.171 Å
Li ×2 at 0.3333 0.6667 0.1316; neighbours 4 O at 1.91–2.01 Å
V ×1 at 0.0000 0.0000 0.5000; neighbours 6 O at 2.19 Å
O ×2 at 0.3333 0.6667 0.7424; neighbours 4 Li at 1.91–2.01 Å, 3 V at 2.19 Å
Volume 43.1 Å³ per formula unit, formation energy -2.068 eV/atom

### K2HgVF6
Space group I4/mmm (No. 139), 20 atoms in the conventional cell
Cell: a = 6.582 Å, c = 9.151 Å
K ×4 at 0.0000 0.5000 0.2500; neighbours 12 F at 3.30–3.33 Å
V ×2 at 0.5000 0.5000 0.5000; neighbours 6 F at 1.80–1.86 Å
Hg ×2 at 0.0000 0.0000 0.5000
F ×8 at 0.6996 0.3004 0.5000; neighbours 1 V at 1.86 Å, 4 K at 3.30 Å
F ×4 at 0.0000 0.0000 0.1963; neighbours 1 V at 1.80 Å, 4 K at 3.33 Å
Volume 198.2 Å³ per formula unit, formation energy -2.592 eV/atom

---

# Crystal structures (±0.03 eV per atom)

K2Sn5Cl12
Space group P1 (No. 1), 38 atoms in the conventional cell
Cell: a = 8.986 Å, b = 11.782 Å, c = 11.835 Å, α = 117.22 °, β = 95.99 °, γ = 91.56 °
K ×1; neighbours 7 Cl at 3.05–3.41 Å
K ×1; neighbours 8 Cl at 3.01–3.33 Å
K ×1; neighbours 8 Cl at 3.04–3.75 Å
K ×1; neighbours 8 Cl at 3.04–3.55 Å
Sn ×1; neighbours 4 Cl at 2.51–3.38 Å
Sn ×1; neighbours 4 Cl at 2.43–3.05 Å
Sn ×1; neighbours 5 Cl at 2.56–3.20 Å
Sn ×1; neighbours 4 Cl at 2.57–2.78 Å
Sn ×1; neighbours 4 Cl at 2.53–3.38 Å
Sn ×1; neighbours 6 Cl at 2.56–3.23 Å
Sn ×1; neighbours 7 Cl at 2.53–3.35 Å
Sn ×1; neighbours 6 Cl at 2.51–3.30 Å
Sn ×1; neighbours 5 Cl at 2.55–3.20 Å
Sn ×1; neighbours 5 Cl at 2.50–3.14 Å
Cl ×1; neighbours 1 Sn at 2.60 Å, 3 K at 3.12–3.43 Å
Cl ×1; neighbours 1 Sn at 2.56 Å, 3 K at 3.09–3.75 Å
Cl ×1; neighbours 2 Sn at 2.64–2.74 Å, 1 K at 3.15 Å
Cl ×1; neighbours 2 Sn at 2.51–3.35 Å, 2 K at 3.06–3.14 Å
Cl ×1; neighbours 1 Sn at 2.55 Å, 3 K at 3.01–3.04 Å
Cl ×1; neighbours 1 Sn at 2.50 Å, 3 K at 3.15–3.26 Å
Cl ×1; neighbours 3 Sn at 2.56–3.38 Å, 1 K at 3.20 Å
Cl ×1; neighbours 2 Sn at 2.60–3.05 Å, 1 K at 3.06 Å
Cl ×1; neighbours 2 Sn at 2.68–2.78 Å, 1 K at 3.14 Å
Cl ×1; neighbours 3 Sn at 2.70–3.20 Å
Cl ×1; neighbours 2 Sn at 2.65–2.67 Å, 1 K at 3.18 Å
Cl ×1; neighbours 1 Sn at 2.43 Å, 2 K at 3.33–3.55 Å
Cl ×1; neighbours 2 Sn at 2.53–3.20 Å, 2 K at 3.13–3.54 Å
Cl ×1; neighbours 1 Sn at 2.51 Å, 1 K at 3.15 Å
Cl ×1; neighbours 3 Sn at 2.57–3.23 Å
Cl ×1; neighbours 3 Sn at 2.61–3.38 Å
Cl ×1; neighbours 3 Sn at 2.53–3.20 Å
Cl ×1; neighbours 2 Sn at 2.56–2.98 Å, 1 K at 3.05 Å
Cl ×1; neighbours 3 Sn at 2.54–3.35 Å, 1 K at 3.14 Å
Cl ×1; neighbours 2 Sn at 2.66–2.87 Å, 2 K at 3.41 Å
Cl ×1; neighbours 3 Sn at 2.61–3.22 Å, 1 K at 3.10 Å
Cl ×1; neighbours 3 Sn at 2.58–3.30 Å
Cl ×1; neighbours 2 Sn at 2.62–2.70 Å, 1 K at 3.55 Å
Cl ×1; neighbours 2 Sn at 2.56–2.93 Å, 1 K at 3.14 Å
Volume 552.0 Å³ per formula unit, formation energy -25.99 eV per formula unit

NaMnCPO7
Space group P1 (No. 1), 22 atoms in the conventional cell
+++

Space group Cmcm (No. 63), 24 atoms in the conventional cell
Space group P-3m1 (No. 164), 5 atoms in the conventional cell
Space group I4/mmm (No. 139), 20 atoms in the conventional cell
Space group P1 (No. 1), 38 atoms in the conventional cell
Space group P1 (No. 1), 22 atoms in the conventional cell